VERDICT: Michael Drejka Guilty of Manslaughter

Last night “handicap parking spot shooter” Michael Drejka was found guilty of manslaughter, as charged, for the shooting death of Markeis McGlockton. The verdict was returned quickly last night, after the jury had deliberated only a few hours.

The text is interrupted here by a data listing:
'''
Crystal structures (computed, ±1.2 kcal/mol per atom)

### Mo3Re2C
Space group P4_132 (No. 213), 24 atoms in the conventional cell
Cell: a = 6.881 Å
Re ×8 at 0.1827 0.8173 0.3173; neighbours 3 Re at 2.56 Å, 9 Mo at 2.83–2.93 Å
Mo ×12 at 0.7948 0.9552 0.3750; neighbours 2 C at 2.15 Å, 6 Re at 2.83–2.93 Å, 8 Mo at 2.86–3.55 Å
C ×4 at 0.8750 0.1250 0.6250; neighbours 6 Mo at 2.15 Å
Volume 81.5 Å³ per formula unit, formation energy -3 kcal/mol
Same arrangement of atoms: Nb3Al2C, W3Re2C, Ta3Al2C, Mo3Al2C

### K2VO2F3
Space group Pnma (No. 62), 32 atoms in the conventional cell
Cell: a = 7.275 Å, b = 5.571 Å, c = 11.340 Å
K ×4 at 0.9739 0.7500 0.2850; neighbours 6 F at 2.58–2.81 Å, 4 O at 2.88–2.90 Å
K ×4 at 0.6908 0.7500 0.5931; neighbours 6 F at 2.66–2.85 Å, 4 O at 2.77–2.96 Å
V ×4 at 0.7020 0.7500 0.9311; neighbours 2 O at 1.63 Å, 4 F at 1.88–2.17 Å
O ×8 at 0.3254 0.5206 0.6111; neighbours 1 V at 1.63 Å, 4 K at 2.77–2.96 Å
F ×4 at 0.9658 0.2500 0.3047; neighbours 1 V at 1.88 Å, 4 K at 2.66–2.80 Å
F ×4 at 0.5000 0.5000 0.0000; neighbours 2 V at 2.17 Å, 4 K at 2.81–2.85 Å
F ×4 at 0.7261 0.2500 0.5931; neighbours 1 V at 1.91 Å, 4 K at 2.58–2.80 Å
Volume 114.9 Å³ per formula unit, formation energy -525 kcal/mol

-----

## Crystal structures (computed, machine-learned potential, ±0.07 eV/atom)

Be4CuIn
Space group F-43m (No. 216), 24 atoms in the conventional cell
Cell: a = 6.350 Å
Be ×16 at 0.8763 0.3763 0.1237
In ×4 at 0.0000 0.0000 0.0000
Cu ×4 at 0.7500 0.7500 0.2500
Volume 64.0 Å³ per formula unit, formation energy 0.114 eV/atom

KLiGd2Mo4O16
Space group C2/c (No. 15), 96 atoms in the conventional cell
Cell: a = 5.210 Å, b = 12.603 Å, c = 19.291 Å, β = 92.89 °
K ×4 at 0.5000 0.0331 0.2500
Li ×4 at 0.5000 0.3145 0.2500
Gd ×8 at 0.4992 0.1471 0.0326
Mo ×8 at 0.5134 0.4385 0.0933
Mo ×8 at 0.0067 0.2447 0.1496
O ×8 at 0.6574 0.3314 0.0437
O ×8 at 0.8636 0.3626 0.1738
O ×8 at 0.7587 0.4815 0.4622
O ×8 at 0.8266 0.2623 0.4317
O ×8 at 0.6172 0.4105 0.3282
O ×8 at 0.7245 0.4536 0.6033
O ×8 at 0.7534 0.1514 0.1343
O ×8 at 0.7695 0.2066 0.2854
Volume 316.2 Å³ per formula unit, formation energy -2.547 eV/atom

ErUN2
Space group P4/mmm (No. 123), 4 atoms in the conventional cell
Cell: a = 3.429 Å, c = 4.815 Å
Er ×1 at 0.0000 0.0000 0.5000
U ×1 at 0.5000 0.5000 0.0000
N ×1 at 0.5000 0.5000 0.5000
N ×1 at 0.0000 0.0000 0.0000
Volume 56.6 Å³ per formula unit, formation energy -1.731 eV/atom

TlBa2Cu2YO7
Space group Pmm2 (No. 25), 13 atoms in the conventional cell
Cell: a = 3.832 Å, b = 12.449 Å, c = 3.858 Å
Ba ×2 at 0.5000 0.2088 0.5045
Y ×1 at 0.5000 0.5000 0.5052
Tl ×1 at 0.0000 0.0000 0.0724
Cu ×2 at 0.0000 0.3710 0.0050
O ×2 at 0.0000 0.1658 0.9884
O ×2 at 0.0000 0.3857 0.5049
O ×2 at 0.5000 0.3862 0.0058
O ×1 at 0.5000 0.0000 0.4053
Volume 184.1 Å³ per formula unit, formation energy -2.157 eV/atom

LiCuPO4
Space group P2_1/c (No. 14), 28 atoms in the conventional cell
Cell: a = 5.506 Å, b = 5.715 Å, c = 10.422 Å, β = 107.32 °
Li ×4 at 0.2000 0.8415 0.9282
Cu ×4 at 0.7541 0.9041 0.6415
P ×4 at 0.6820 0.8178 0.3932
O ×4 at 0.4001 0.6930 0.8109
O ×4 at 0.1427 0.2306 0.6942
O ×4 at 0.7334 0.0568 0.4656
O ×4 at 0.7473 0.6469 0.5140
Volume 78.3 Å³ per formula unit, formation energy -2.075 eV/atom

Tb7Co6Sn23
Space group P-3m1 (No. 164), 36 atoms in the conventional cell
Cell: a = 9.604 Å, c = 9.815 Å
Tb ×1 at 0.0000 0.0000 0.0000
Tb ×6 at 0.0424 0.5212 0.6949
Co ×6 at 0.3375 0.1688 0.8001
Sn ×2 at 0.6667 0.3333 0.1127
Sn ×6 at 0.4388 0.2194 0.5441
'''

Drejka shot and killed McGlockton after McGlockton violently shoved Drejka to the ground in a convenience store parking lot. When shoved, Drejka had been verbally chastising McGlockton’s girlfriend for having unlawfully parked in a handicap parking spot.

As captured by surveillance video, once on the ground Drejka drew a pistol and pointed it at McGlockton, who remained standing over Drejka. Seeing the gun, McGlockton took several steps back and appeared to begin to turn away from Drejka. It was at this point that Drejka fired the single fatal shot. There was roughly a two-second interval between the presentation by Drejka of his gun and the firing of the fatal shot.

You can view that video here:

The case immediately became something of a media circus when the local sheriff mistakenly decided that Florida’s self-defense immunity law, §776.032, prohibited him from arresting Drejka for the killing. (I addressed this at length here: Law of Self Defense: VIDEO: Shove-Shoot Case Sheriff’s Statement.) Nevertheless, local prosecutors soon brought a charge of manslaughter against Drejka, and Drejka was found guilty of that charge by a Florida jury late last night.

Although sentencing isn’t scheduled until October 10, there seems little ambiguity in what that sentence is likely to be. Florida’s “10-20-Life” firearms sentencing statute, §775.087, mandates a 25-year-to-life sentence for a crime committed with a gun in which the gun is used to shoot and kill a victim. Drejka turned 49 earlier this month, so he would be 74 years of age before there is a possibility of his release from prison.

Drejka’s legal defense to the charge of manslaughter was, of course, self-defense. As such the only real legal issue in the case was whether, at the moment Drejka fired the fatal shot, he had a reasonable belief that McGlockton presented an imminent deadly force threat (meaning a threat reasonably capable of inflicting death or serious bodily injury).

Note that this is a different question than whether Drejka was justified in presenting his gun in the first place. It’s quite possible for Drejka to have been legally justified in presenting the gun without being legally justified in firing the shot. I addressed this issue at length in this blog post the day after the shooting occurred: Law of Self Defense VIDEO: Just because it’s lawful to present the gun doesn’t mean it’s lawful to press the trigger (7/20/18)

In evaluating whether Drejka reasonably perceived an imminent deadly force threat from McGlockton at the time he fired the shot, it’s important to differentiate between facts and claims that are relevant to that question and those that are not. Frankly, it seemed to me in my quick review of the trial testimony and argument that there was an excessive emphasis on irrelevant matters.

To start, even the video itself is not decisive on the question of whether Drejka was seeing what the video camera was seeing, if only because of differences in position and angle. Also, the camera had not just been thrown violently to the ground, a physical experience that can affect perception. The reasonableness of Drejka’s perception of a threat is properly judged in the context of a person in his circumstances—that is, was it the reasonable perception of a person who had just been violently thrown to the ground?

Related, it doesn’t matter if McGlockton actually presented a deadly force threat to Drejka. Rather, it only matters if Drejka reasonably perceived such a threat.

/*
## Relaxed crystal structures (computed, machine-learned potential, ±1.2 kcal/mol per atom)

### Na3GaS3
Space group P2_1/c (No. 14), 28 atoms in the conventional cell
Cell: a = 7.142 Å, b = 6.883 Å, c = 14.429 Å, β = 119.05 °
Na ×4 at 0.0661 0.0365 0.2907; neighbours 6 S at 2.75–3.51 Å
Na ×4 at 0.2703 0.9975 0.1111; neighbours 6 S at 2.74–3.30 Å
Na ×4 at 0.6923 0.9984 0.3971; neighbours 6 S at 2.85–3.41 Å
Ga ×4 at 0.3330 0.8569 0.9177; neighbours 4 S at 2.23–2.34 Å
S ×4 at 0.9499 0.2431 0.5728; neighbours 1 Ga at 2.23 Å, 6 Na at 2.74–3.22 Å
S ×4 at 0.6481 0.8043 0.0712; neighbours 2 Ga at 2.29–2.34 Å, 6 Na at 2.75–3.51 Å
S ×4 at 0.6560 0.2443 0.2269; neighbours 1 Ga at 2.24 Å, 6 Na at 2.75–2.98 Å
Volume 155.0 Å³ per formula unit, formation energy -201 kcal/mol

### Na3Sr3GaSb4
Space group P6_3mc (No. 186), 22 atoms in the conventional cell
Cell: a = 10.120 Å, c = 7.906 Å
Na ×6 at 0.7202 0.8601 0.4538; neighbours 4 Sb at 3.06–3.41 Å, 4 Sr at 3.60–4.01 Å
Sr ×6 at 0.9607 0.4804 0.2799; neighbours 6 Sb at 3.38–3.71 Å, 2 Ga at 3.42–3.91 Å, 4 Na at 3.60–4.01 Å, 4 Sr at 4.01–4.46 Å
Ga ×2 at 0.3333 0.6667 0.1521; neighbours 4 Sb at 2.68–2.77 Å, 6 Sr at 3.42–3.91 Å
Sb ×2 at 0.3333 0.6667 0.5023; neighbours 1 Ga at 2.77 Å, 6 Sr at 3.39–3.71 Å, 3 Na at 3.41 Å
Sb ×6 at 0.6267 0.8133 0.0570; neighbours 1 Ga at 2.68 Å, 3 Na at 3.06–3.24 Å, 4 Sr at 3.38–3.46 Å
Volume 350.6 Å³ per formula unit, formation energy -221 kcal/mol


Solid-state reactions, energies at 0 K (computed, from a machine-learned potential)

3 P2O5 + 2 BaO -> Ba2P6O17
Formation energies (eV): P2O5 -15.77; BaO -5.73; Ba2P6O17 -67.62.
ΔE = 1×(-67.62) − 3×(-15.77) − 2×(-5.73) = -8.85 ± 0.4 eV

Ag2O + 3 I2O5 -> 2 AgI3O8
Formation energies (eV): Ag2O -0.361; I2O5 -1.745; AgI3O8 -3.653.
ΔE = 2×(-3.653) − 1×(-0.361) − 3×(-1.745) ≈ -1.71 ± 0.4 eV

---

Ternary oxides from ZnO and oxides of group 14 (±8 kJ/mol)

element,reaction,reaction energy per formula unit formed (kJ/mol)
C,CO2 + ZnO → ZnCO3,-50
Si,SiO2 + ZnO → ZnSiO3,-2
Ge,GeO2 + ZnO → ZnGeO3,-8
Sn,SnO2 + ZnO → ZnSnO3,13
Pb,PbO2 + ZnO → ZnPbO3,4
*/

The prosecution made much of the fact that McGlockton was, in effect, killed for trying to protect his girlfriend and children. Really, it doesn’t matter why McGlockton shoved Drejka. It is irrelevant whether McGlockton’s motivation for shoving Drejka was good (e.g., he was protecting his girlfriend and children) or bad (e.g., he was going to teach this obnoxious stranger a lesson he wouldn’t soon forget!), so long as McGlockton’s use of force was unlawful (which it clearly was). All that matters is whether Drejka could reasonably have perceived that he remained in imminent danger of a deadly force attack at the moment he fired the shot.

Conversely, much was made by the defense in this case of the fact that, apparently, McGlockton had relatively high levels of illegal drugs in his system at time. Frankly, this is also irrelevant under the facts of the case. McGlockton being intoxicated could be relevant if there was some dispute as to whether it was McGlockton or Drejka who was the initial physical aggressor in this case or if the drugs involved tended to induce violent behavior, but that issue was not in dispute. The video clearly shows that it was McGlockton who was the initial physical aggressor.

I’ve already mentioned that the reasonableness of Drejka’s perception of the threat must be assessed in the context of a person in his circumstances, specifically that of a person who has just been violently thrown to the ground. If being subject to that physical attack led him to make imperfect use-of-force decisions, the responsibility for those errors is not on Drejka, but on McGlockton who subjected Drejka to that force.

Unfortunately for the defense, even my quick review of the testimony from the state’s witnesses on the scene shortly after the shooting occurred undercut any claim that the impact of McGlockton’s attack had degraded Drejka’s ability to make sound use-of decisions.

Drejka complained of no meaningful injury at the time that could have reasonably affected decision making. There was, for example, no evidence of Drejka having struck his head on the ground as a result of being shoved there, there were no complaints by Drejka of being disoriented in any manner, Drejka never requested any meaningful medical attention, and so forth. So, while one might suppose that being knocked violently to the ground could readily cause imperfect use-of-force decision making, there appeared little evidence supporting such an inference, and considerable evidence lacking.

Absent such disorientation, it would be expected that Drejka’s perception of McGlockton’s conduct after presentation of the gun would accurately reflect what the surveillance camera appeared to capture—McGlockton realizing that he’d brought his fists to a gunfight, deciding that discretion was the better part of valor, and backing away from the fight.

This case is an excellent example of how tiny changes in the fact pattern could lead to drastically different legal outcomes. If McGlockton had made any apparent movement consistent with re-engaging Drejka, Drejka’s perception of an imminent attack would likely have been unquestionably reasonable. Even a mere shift of McGlockton’s body weight toward, rather than away from, Drejka might have been sufficient. Such evidence was not in the case, however.

Also extremely unhelpful to Drejka was his post-event interrogation by police, to which he voluntarily consented, without legal counsel present. In that interrogation a happily compliant Drejka, believing he’s just helping the police understand why his shooting of McGlockton was no problem, hardly an inconvenience, as the internet meme puts it, agrees to conduct a re-enactment of the shooting.

It goes without saying that any re-enactment in an enclosed space is going to be an imperfect reflection of what happened out in an open parking lot, and the differences between the two in this case were not advantageous to Drejka. I covered this interrogation at some length, along with video of the interrogation itself, here: Examining the Michael Drejka (Handicap Spot) Interrogation (10/28/18)

(Not relevant to Drejka’s guilt, but a useful cautionary tale, is the fact that one of the police officers who conducted this interrogation would later be arrested for arriving at a crime scene in his official vehicle while driving intoxicated: The Risks of Being Judged By Strangers.)

There may be circumstances in which it is prudent to speak briefly with police responding to the scene of your self-defense event, although the default position should always be to simply request legal counsel (and medical attention, if appropriate). There is never, however, any good reason to be speaking at length to anyone about the event without first consulting with legal counsel, and there is never, ever, ever any good reason to voluntarily engage with professional interrogators without your legal counsel actually present (if then).

Drejka’s past conduct involving claims that he had allegedly threatened strangers with shooting, under circumstances in which shooting would clearly have not been lawful, was also extremely damaging to his narrative of innocence. It created the impression (perhaps correctly) of a hothead who was quick to threaten to go to the gun when doing so was unlawful and unnecessary. State prosecutors presented at least two witnesses who testified to this effect, and the testimony was of a sort not readily subject to effective impeachment by the defense.

Pasted in at this point: numbers from a calculation
=====
## Crystal structure (computed, ±0.03 eV/atom)

KZnCl3O
Space group P2_12_12_1 (No. 19), 24 atoms in the conventional cell
Cell: a = 6.829 Å, b = 7.030 Å, c = 11.906 Å
K ×4; neighbours 1 O at 2.81 Å, 8 Cl at 3.11–3.99 Å
Zn ×4; neighbours 1 O at 2.01 Å, 3 Cl at 2.22–2.30 Å
Cl ×4; neighbours 1 Zn at 2.22 Å, 3 K at 3.11–3.99 Å
Cl ×4; neighbours 1 Zn at 2.29 Å, 2 K at 3.15–3.18 Å
Cl ×4; neighbours 1 Zn at 2.30 Å, 3 K at 3.17–3.92 Å
O ×4; neighbours 1 Zn at 2.01 Å, 1 K at 2.81 Å
Volume 142.9 Å³ per formula unit, formation energy -1.103 eV/atom

* * *

## Crystal structure (±0.03 eV per atom)

### KZnCl3O2
Space group P2_1/c (No. 14), 28 atoms in the conventional cell
Cell: a = 6.077 Å, b = 10.837 Å, c = 11.082 Å, β = 98.03 °
K ×4 at 0.4067 0.3241 0.6797; neighbours 6 Cl at 3.04–3.46 Å, 1 O at 3.11 Å
Zn ×4 at 0.9750 0.3913 0.3946; neighbours 4 Cl at 2.20–2.37 Å
Cl ×4 at 0.6961 0.4049 0.2455; neighbours 1 Zn at 2.20 Å, 2 K at 3.07–3.14 Å
Cl ×4 at 0.2322 0.2465 0.4148; neighbours 1 Zn at 2.20 Å, 2 K at 3.04–3.10 Å
Cl ×4 at 0.1402 0.5903 0.4109; neighbours 2 Zn at 2.37 Å, 2 K at 3.20–3.46 Å
O ×4 at 0.1700 0.4917 0.1137; neighbours 1 O at 1.21 Å
O ×4 at 0.7269 0.4170 0.9056; neighbours 1 O at 1.21 Å, 1 K at 3.11 Å
Volume 180.7 Å³ per formula unit, formation energy -8.94 eV per formula unit

* * *

Crystal structures (computed, from a machine-learned potential, ±0.03 eV/atom)

LiFe2B2O6
Space group P1 (No. 1), 44 atoms in the conventional cell
Cell: a = 5.146 Å, b = 8.869 Å, c = 11.147 Å, α = 113.12 °, β = 102.73 °, γ = 90.01 °
Li ×1 at 0.7591 0.4054 0.1466; neighbours 4 O at 1.95–2.03 Å
Li ×1 at 0.5106 0.8472 0.3370; neighbours 4 O at 1.90–2.02 Å
Li ×1 at 0.7466 0.0897 0.8507; neighbours 4 O at 1.86–2.19 Å
Li ×1 at 0.4697 0.1359 0.6042; neighbours 4 O at 1.93–2.06 Å
Fe ×1 at 0.9714 0.9571 0.6175; neighbours 5 O at 1.94–2.19 Å
Fe ×1 at 0.7422 0.0528 0.1241; neighbours 5 O at 1.91–2.11 Å
Fe ×1 at 0.5066 0.5209 0.3670; neighbours 5 O at 1.89–2.04 Å
Fe ×1 at 0.7440 0.4370 0.8682; neighbours 5 O at 1.96–2.18 Å
Fe ×1 at 0.2340 0.5659 0.1035; neighbours 5 O at 1.90–2.38 Å
Fe ×1 at 0.4764 0.4832 0.6266; neighbours 5 O at 1.84–2.12 Å
Fe ×1 at 0.0321 0.0309 0.3702; neighbours 5 O at 1.94–2.20 Å
Fe ×1 at 0.2659 0.9223 0.8688; neighbours 5 O at 1.82–2.08 Å
B ×1 at 0.9836 0.3091 0.6243; neighbours 3 O at 1.35–1.41 Å
B ×1 at 0.7387 0.7302 0.1261; neighbours 3 O at 1.35–1.39 Å
B ×1 at 0.5322 0.1890 0.3776; neighbours 3 O at 1.37–1.38 Å
B ×1 at 0.7745 0.7692 0.8702; neighbours 3 O at 1.34–1.41 Å
B ×1 at 0.4704 0.8082 0.6221; neighbours 3 O at 1.36–1.39 Å
B ×1 at 0.2344 0.2259 0.1170; neighbours 3 O at 1.37–1.39 Å
B ×1 at 0.0035 0.6875 0.3630; neighbours 3 O at 1.36–1.39 Å
B ×1 at 0.2555 0.2556 0.8681; neighbours 3 O at 1.36–1.41 Å
O ×1 at 0.9670 0.2157 0.1120; neighbours 1 B at 1.37 Å, 1 Fe at 1.91 Å, 1 Li at 1.95 Å
O ×1 at 0.9007 0.8722 0.1552; neighbours 1 B at 1.39 Å, 2 Fe at 1.91–2.20 Å
O ×1 at 0.8355 0.5773 0.0786; neighbours 1 B at 1.39 Å, 2 Fe at 2.02–2.12 Å, 1 Li at 2.02 Å
O ×1 at 0.8472 0.5493 0.3376; neighbours 1 B at 1.36 Å, 1 Fe at 1.89 Å, 1 Li at 1.95 Å
O ×1 at 0.9056 0.8393 0.4080; neighbours 1 B at 1.38 Å, 1 Li at 2.02 Å, 2 Fe at 2.04–2.10 Å
O ×1 at 0.7432 0.1601 0.3165; neighbours 1 B at 1.38 Å, 2 Fe at 1.97–2.01 Å
O ×1 at 0.7301 0.3252 0.6543; neighbours 1 B at 1.41 Å, 1 Li at 1.96 Å, 2 Fe at 1.98–2.18 Å
O ×1 at 0.4919 0.7453 0.1494; neighbours 1 B at 1.35 Å, 1 Fe at 1.90 Å, 1 Li at 1.90 Å
=====
Back to the page.

OK, folks, I may have more to say on this case later, but I’m short on time today, so this will have to wrap things up for this post. Go to it in the comments.


Attorney Andrew F. Branca
Law of Self Defense LLC
Law of Self Defense CONSULT Program

[Featured image is screen capture from video of verdict being read in court.]

Tags: Florida, Law of Self Defense